Yep, we got some big ones in FL …
But no matter how big very, very few will give you any problems. One group that will are females guarding their nests or hatchlings under two months old but only if you walk or paddle close to their nest or young 'uns. If you’re quick about leaving the area you’ll be fine.
The other, which is by far the most dangerous, are ‘human-habituated’ type. These are the killers. They are gators that have lost their natural fear of humans due to being either directly or indirectly fed and/or harassed by humans. You see, a 10 ft. gator’s cerebrum (the reasoning part of the brain) is roughly the size of a poker chip) so when fed by humans their minds cannot separate the food being fed to them by humans from human themselves.
You may also want to keep an eye on those living around any urban area. Even if never fed by a human they do become accustomed to being in our presence and lose their fear of us in that manner and since they are opportunistic feeders don’t swim alone, don’t dangle your feet over a culvert or dock, don’t take a nap on a bank or even turn your back for any length of time on or near a bank of a body of water where a gator may reside, and don’t get high on crack and go running naked through a swamp in the middle of te night (those of us living in the Tampa Bay area may remember this very incident a few years ago. I still chuckle thinking about that one).
Lastly, I had an occurence with a about a 13-14 footer while guiding a group at our local state park. The park’s guide canoe is a small SOB (sit on bottom) green w/ black trim Dagger Tupelo. It was the middle of last October and I’ve paddled by this gator many times without any problems. The weather was still warm. The first time I paddled by him that day he came off the bank and at about ten feet into the water started bellowing. We were laughing about it as we could still hear him bellowing two bends downriver.
All that changed on the way back.
As soon as he saw the guide canoe again he came off the bank and was making good speed on the surface in my direction. I told the folks in the other canoes to hang close to the inside bend while I faded to the left. Instead, they sat motionless as this gator got to within 20 feet of me before I smacked my paddle on the water, pointing it at “Ole Moe” and told him in a rather loud voice, “I’m not what you want! Really!” I guess he didn’t know what to think of the situation as he came to an abrupt stop, did a hard turn to the right and swam off as he sank beneath the surface. I kept paddling and as I turned to look back there he was, on the far side of the outside bend, looking somewhat bewildered. Sorry about breaking his heart but I’d rather educate him on about the reality of the situation before he had to find out the hard way I wasn’t a potential mate (which may have lead to some unfavorable consequences for both of us!)
For more info on gators just type in “alligators” on any search engine and you’ll get a whole heap of information.
Yup. Them too…
…Give them a wide birth.
Only once did I ever have anything close to a problem with one. It was on a Mississippi swamp,
and he was challenging me for the campsite.
He ignored shouts, handwaving, and rocks. Finally, I put a .357 round about a foot in
front of his nose. He left.
If the campsite had been bigger, I wouldn’t have
Mostly they are curious. I think their eyesight is poor and they were not sure what the canoe

Write out the material below again, unchanged.

=====
## Bond strengths, calculated (isolated molecules, 298.15 K, machine-learned potential, ±2 kJ/mol)

### CC(=O)NC=CC(C=O)c1ccc(C#N)cc1

bond: radicals formed; bond dissociation enthalpy (kJ/mol)
- C-C: CC(=O)NC=CC(C=O)c1cc[c]cc1 + [C]#N; 558
- C-H: CC(=O)NC=CC(C=O)c1c[c]c(C#N)cc1 + hydrogen atom, [H]; 480
- C-H: CC(=O)NC=CC(C=O)c1[c]cc(C#N)cc1 + hydrogen atom, [H]; 475
- C-N: CC([NH])=O + [CH]=CC(C=O)c1ccc(C#N)cc1; 474
- C-H: CC(=O)N[C]=CC(C=O)c1ccc(C#N)cc1 + hydrogen atom, [H]; 471
- C-H: CC(=O)NC=[C]C(C=O)c1ccc(C#N)cc1 + hydrogen atom, [H]; 471
- N-H: CC(=O)[N]C=CC(C=O)c1ccc(C#N)cc1 + hydrogen atom, [H]; 410
- C-H: [CH2]C(=O)NC=CC(C=O)c1ccc(C#N)cc1 + hydrogen atom, [H]; 409
- C-H: CC(=O)NC=CC([C]=O)c1ccc(C#N)cc1 + hydrogen atom, [H]; 379
- C-C: methyl radical, [CH3] + N#Cc1ccc(C(C=O)C=CN[C]=O)cc1; 379
- C-C: [CH]=CNC(C)=O + N#Cc1ccc([CH]C=O)cc1; 360
- C-N: acetyl radical, C[C]=O + N#Cc1ccc(C(C=O)C=C[NH])cc1; 346
- C-C: CC(=O)NC=C[CH]C=O + N#Cc1cc[c]cc1; 317
- C-H: CC(=O)NC=C[C](C=O)c1ccc(C#N)cc1 + hydrogen atom, [H]; 296
- C-C: CC(=O)NC=C[CH]c1ccc(C#N)cc1 + formyl radical, [CH]=O; 250

### CC(=O)OC(C=O)C=COc1ccccc1

- C-H: CC(=O)OC(C=O)C=COc1cc[c]cc1 + hydrogen atom, [H]; 476
- C-H: CC(=O)OC([C]=COc1ccccc1)C=O + hydrogen atom, [H]; 476
- C-H: CC(=O)OC(C=O)C=COc1[c]cccc1 + hydrogen atom, [H]; 474
- C-H: CC(=O)OC(C=O)C=COc1c[c]ccc1 + hydrogen atom, [H]; 472
- C-H: CC(=O)OC(C=O)C=[C]Oc1ccccc1 + hydrogen atom, [H]; 458
- C-O: acetyl radical, C[C]=O + [O]C(C=O)C=COc1ccccc1; 420
- C-H: [CH2]C(=O)OC(C=O)C=COc1ccccc1 + hydrogen atom, [H]; 416
- C-C: methyl radical, [CH3] + O=[C]OC(C=O)C=COc1ccccc1; 400
- C-C: CC(=O)O[CH]C=O + [CH]=COc1ccccc1; 392
- C-H: CC(=O)OC([C]=O)C=COc1ccccc1 + hydrogen atom, [H]; 380
- C-O: [CH]=CC(C=O)OC(C)=O + phenoxy radical, [O]c1ccccc1; 338
- C-H: CC(=O)O[C](C=O)C=COc1ccccc1 + hydrogen atom, [H]; 328
- C-O: CC(=O)OC(C=O)C=C[O] + phenyl radical, [c]1ccccc1; 327
- C-C: CC(=O)O[CH]C=COc1ccccc1 + formyl radical, [CH]=O; 277
- C-O: CC([O])=O + O=C[CH]C=COc1ccccc1; 274

### CC(=O)OC=CC(C=O)C1CCC1

- C-H: CC(=O)O[C]=CC(C=O)C1CCC1 + hydrogen atom, [H]; 474
- C-H: CC(=O)OC=[C]C(C=O)C1CCC1 + hydrogen atom, [H]; 469
- C-O: CC([O])=O + [CH]=CC(C=O)C1CCC1; 421
- C-H: CC(=O)OC=CC(C=O)C1[CH]CC1 + hydrogen atom, [H]; 420
- C-H: CC(=O)OC=CC(C=O)C1C[CH]C1 + hydrogen atom, [H]; 418
- C-H: CC(=O)OC=CC(C=O)[C]1CCC1 + hydrogen atom, [H]; 413
- C-H: [CH2]C(=O)OC=CC(C=O)C1CCC1 + hydrogen atom, [H]; 412
- C-C: methyl radical, [CH3] + O=[C]OC=CC(C=O)C1CCC1; 401
- C-C: [CH]=COC(C)=O + O=C[CH]C1CCC1; 389
- C-H: CC(=O)OC=CC([C]=O)C1CCC1 + hydrogen atom, [H]; 374
- C-H: CC(=O)OC=C[C](C=O)C1CCC1 + hydrogen atom, [H]; 332
- C-O: acetyl radical, C[C]=O + [O]C=CC(C=O)C1CCC1; 308
- C-C: CC(=O)OC=C[CH]C=O + [CH]1CCC1; 289
- C-C: CC(=O)OC=C[CH]C1CCC1 + formyl radical, [CH]=O; 278

### CC(=O)OC=CCC=O

- C-H: CC(=O)O[C]=CCC=O + hydrogen atom, [H]; 474
- C-H: CC(=O)OC=[C]CC=O + hydrogen atom, [H]; 470
- C-O: CC([O])=O + [CH]=CCC=O; 421
- C-H: [CH2]C(=O)OC=CCC=O + hydrogen atom, [H]; 413
- C-C: [CH]=COC(C)=O + [CH2]C=O; 403
- C-C: methyl radical, [CH3] + O=[C]OC=CCC=O; 396
- C-H: CC(=O)OC=CC[C]=O + hydrogen atom, [H]; 374
- C-H: CC(=O)OC=C[CH]C=O + hydrogen atom, [H]; 329
- C-O: acetyl radical, C[C]=O + [O]C=CCC=O; 307
- C-C: [CH2]C=COC(C)=O + formyl radical, [CH]=O; 283

### CC(C)(C)C(C=O)C=Cc1ccc(N)cc1

- C-C: [CH]=CC(C=O)C(C)(C)C + Nc1cc[c]cc1; 494
- C-H: CC(C)(C)C(C=O)C=Cc1c[c]c(N)cc1 + hydrogen atom, [H]; 473
=====

## Bond strengths, calculated (isolated molecules, 298.15 K, machine-learned potential, ±2 kJ/mol)

### CC(=O)NC=CC(C=O)c1ccc(C#N)cc1

bond: radicals formed; bond dissociation enthalpy (kJ/mol)
- C-C: CC(=O)NC=CC(C=O)c1cc[c]cc1 + [C]#N; 558
- C-H: CC(=O)NC=CC(C=O)c1c[c]c(C#N)cc1 + hydrogen atom, [H]; 480
- C-H: CC(=O)NC=CC(C=O)c1[c]cc(C#N)cc1 + hydrogen atom, [H]; 475
- C-N: CC([NH])=O + [CH]=CC(C=O)c1ccc(C#N)cc1; 474
- C-H: CC(=O)N[C]=CC(C=O)c1ccc(C#N)cc1 + hydrogen atom, [H]; 471
- C-H: CC(=O)NC=[C]C(C=O)c1ccc(C#N)cc1 + hydrogen atom, [H]; 471
- N-H: CC(=O)[N]C=CC(C=O)c1ccc(C#N)cc1 + hydrogen atom, [H]; 410
- C-H: [CH2]C(=O)NC=CC(C=O)c1ccc(C#N)cc1 + hydrogen atom, [H]; 409
- C-H: CC(=O)NC=CC([C]=O)c1ccc(C#N)cc1 + hydrogen atom, [H]; 379
- C-C: methyl radical, [CH3] + N#Cc1ccc(C(C=O)C=CN[C]=O)cc1; 379
- C-C: [CH]=CNC(C)=O + N#Cc1ccc([CH]C=O)cc1; 360
- C-N: acetyl radical, C[C]=O + N#Cc1ccc(C(C=O)C=C[NH])cc1; 346
- C-C: CC(=O)NC=C[CH]C=O + N#Cc1cc[c]cc1; 317
- C-H: CC(=O)NC=C[C](C=O)c1ccc(C#N)cc1 + hydrogen atom, [H]; 296
- C-C: CC(=O)NC=C[CH]c1ccc(C#N)cc1 + formyl radical, [CH]=O; 250

### CC(=O)OC(C=O)C=COc1ccccc1

- C-H: CC(=O)OC(C=O)C=COc1cc[c]cc1 + hydrogen atom, [H]; 476
- C-H: CC(=O)OC([C]=COc1ccccc1)C=O + hydrogen atom, [H]; 476
- C-H: CC(=O)OC(C=O)C=COc1[c]cccc1 + hydrogen atom, [H]; 474
- C-H: CC(=O)OC(C=O)C=COc1c[c]ccc1 + hydrogen atom, [H]; 472
- C-H: CC(=O)OC(C=O)C=[C]Oc1ccccc1 + hydrogen atom, [H]; 458
- C-O: acetyl radical, C[C]=O + [O]C(C=O)C=COc1ccccc1; 420
- C-H: [CH2]C(=O)OC(C=O)C=COc1ccccc1 + hydrogen atom, [H]; 416
- C-C: methyl radical, [CH3] + O=[C]OC(C=O)C=COc1ccccc1; 400
- C-C: CC(=O)O[CH]C=O + [CH]=COc1ccccc1; 392
- C-H: CC(=O)OC([C]=O)C=COc1ccccc1 + hydrogen atom, [H]; 380
- C-O: [CH]=CC(C=O)OC(C)=O + phenoxy radical, [O]c1ccccc1; 338
- C-H: CC(=O)O[C](C=O)C=COc1ccccc1 + hydrogen atom, [H]; 328
- C-O: CC(=O)OC(C=O)C=C[O] + phenyl radical, [c]1ccccc1; 327
- C-C: CC(=O)O[CH]C=COc1ccccc1 + formyl radical, [CH]=O; 277
- C-O: CC([O])=O + O=C[CH]C=COc1ccccc1; 274

### CC(=O)OC=CC(C=O)C1CCC1

- C-H: CC(=O)O[C]=CC(C=O)C1CCC1 + hydrogen atom, [H]; 474
- C-H: CC(=O)OC=[C]C(C=O)C1CCC1 + hydrogen atom, [H]; 469
- C-O: CC([O])=O + [CH]=CC(C=O)C1CCC1; 421
- C-H: CC(=O)OC=CC(C=O)C1[CH]CC1 + hydrogen atom, [H]; 420
- C-H: CC(=O)OC=CC(C=O)C1C[CH]C1 + hydrogen atom, [H]; 418
- C-H: CC(=O)OC=CC(C=O)[C]1CCC1 + hydrogen atom, [H]; 413
- C-H: [CH2]C(=O)OC=CC(C=O)C1CCC1 + hydrogen atom, [H]; 412
- C-C: methyl radical, [CH3] + O=[C]OC=CC(C=O)C1CCC1; 401
- C-C: [CH]=COC(C)=O + O=C[CH]C1CCC1; 389
- C-H: CC(=O)OC=CC([C]=O)C1CCC1 + hydrogen atom, [H]; 374
- C-H: CC(=O)OC=C[C](C=O)C1CCC1 + hydrogen atom, [H]; 332
- C-O: acetyl radical, C[C]=O + [O]C=CC(C=O)C1CCC1; 308
- C-C: CC(=O)OC=C[CH]C=O + [CH]1CCC1; 289
- C-C: CC(=O)OC=C[CH]C1CCC1 + formyl radical, [CH]=O; 278

### CC(=O)OC=CCC=O

- C-H: CC(=O)O[C]=CCC=O + hydrogen atom, [H]; 474
- C-H: CC(=O)OC=[C]CC=O + hydrogen atom, [H]; 470
- C-O: CC([O])=O + [CH]=CCC=O; 421
- C-H: [CH2]C(=O)OC=CCC=O + hydrogen atom, [H]; 413
- C-C: [CH]=COC(C)=O + [CH2]C=O; 403
- C-C: methyl radical, [CH3] + O=[C]OC=CCC=O; 396
- C-H: CC(=O)OC=CC[C]=O + hydrogen atom, [H]; 374
- C-H: CC(=O)OC=C[CH]C=O + hydrogen atom, [H]; 329
- C-O: acetyl radical, C[C]=O + [O]C=CCC=O; 307
- C-C: [CH2]C=COC(C)=O + formyl radical, [CH]=O; 283

### CC(C)(C)C(C=O)C=Cc1ccc(N)cc1

- C-C: [CH]=CC(C=O)C(C)(C)C + Nc1cc[c]cc1; 494
- C-H: CC(C)(C)C(C=O)C=Cc1c[c]c(N)cc1 + hydrogen atom, [H]; 473